- 3
Django 5 support
#238 opened by nickmccullum - 2
- 0
twilio-python 8 support
#233 opened by calebsyring - 1
Add support for Python 3.11
#215 opened by incidentist - 2
Django 3.2 support
#226 opened by aareman - 1
Django 4.2 support
#225 opened by nickmccullum - 5
Support for Django 4.1
#213 opened by aaronmader - 1
Add pin code to conference
#201 opened by 9mido - 1
Pasted in at this point: simulation data
/*
## Crystal structures (computed, from a machine-learned potential, ±5 kJ/mol per atom)

Li2MnP2O8
Space group P-1 (No. 2), 26 atoms in the conventional cell
Cell: a = 4.698 Å, b = 8.031 Å, c = 8.688 Å, α = 63.88 °, β = 75.56 °, γ = 89.92 °
Li ×2 at 0.8979 0.0868 0.6792
Li ×2 at 0.6706 0.4211 0.3993
Mn ×2 at 0.7290 0.2387 0.0306
P ×2 at 0.8651 0.6820 0.7681
P ×2 at 0.6765 0.8031 0.1950
O ×2 at 0.9810 0.1582 0.8768
O ×2 at 0.9276 0.4803 0.8734
O ×2 at 0.9887 0.2559 0.4268
O ×2 at 0.9933 0.1858 0.1754
O ×2 at 0.5282 0.6945 0.8054
O ×2 at 0.4537 0.0129 0.8258
O ×2 at 0.4589 0.2855 0.8989
O ×2 at 0.3907 0.3306 0.6120
Volume 141.4 Å³ per formula unit, formation energy -2957 kJ/mol

---

Ca2Pt7AlP3
Space group I-4m2 (No. 119), 26 atoms in the conventional cell
Cell: a = 3.995 Å, c = 26.722 Å
Ca ×4 at 0.5000 0.5000 0.1656
Al ×2 at 0.5000 0.5000 0.0000
P ×4 at 0.5000 0.5000 0.3780
P ×2 at 0.5000 0.0000 0.2500
Pt ×4 at 0.5000 0.0000 0.4290
Pt ×4 at 0.0000 0.5000 0.4272
Pt ×4 at 0.5000 0.5000 0.2930
Pt ×2 at 0.5000 0.5000 0.5000
Volume 213.3 Å³ per formula unit, formation energy -1099 kJ/mol

---

Cu3Mn2H24O12F12
Space group P-1 (No. 2), 53 atoms in the conventional cell
Cell: a = 7.465 Å, b = 7.469 Å, c = 8.064 Å, α = 88.26 °, β = 89.73 °, γ = 87.15 °
Mn ×1 at 0.0000 0.5000 0.0000
Mn ×1 at 0.5000 0.0000 0.5000
Cu ×1 at 0.0000 0.0000 0.0000
Cu ×1 at 0.0000 0.5000 0.5000
Cu ×1 at 0.5000 0.5000 0.0000
H ×2 at 0.7879 0.9830 0.2457
H ×2 at 0.8930 0.7941 0.2286
H ×2 at 0.7659 0.9736 0.7769
H ×2 at 0.7130 0.8567 0.9344
H ×2 at 0.8776 0.1779 0.5147
H ×2 at 0.0684 0.1658 0.4375
H ×2 at 0.7502 0.5481 0.7021
H ×2 at 0.6690 0.6048 0.5269
H ×2 at 0.4929 0.2556 0.7881
H ×2 at 0.6099 0.1699 0.9315
H ×2 at 0.7171 0.4688 0.2310
H ×2 at 0.6028 0.2956 0.2448
O ×2 at 0.9028 0.9248 0.2154
O ×2 at 0.7615 0.9704 0.9008
O ×2 at 0.9634 0.2477 0.4522
O ×2 at 0.7543 0.5213 0.5843
O ×2 at 0.5096 0.2556 0.9086
O ×2 at 0.5968 0.4239 0.2149
F ×2 at 0.9053 0.2819 0.0313
F ×2 at 0.9006 0.5772 0.2329
F ×2 at 0.7793 0.5876 0.9039
F ×2 at 0.5849 0.0876 0.2956
F ×2 at 0.7626 0.9908 0.5896
F ×2 at 0.5418 0.7712 0.4228
Volume 448.8 Å³ per formula unit, formation energy -7772 kJ/mol

---

K2CeN6O18
Space group P2_1/c (No. 14), 54 atoms in the conventional cell
Cell: a = 8.218 Å, b = 6.644 Å, c = 14.644 Å, β = 122.36 °
K ×4 at 0.1102 0.7792 0.1592
Ce ×2 at 0.5000 0.5000 0.0000
N ×4 at 0.3955 0.2846 0.6128
N ×4 at 0.7211 0.7681 0.1875
N ×4 at 0.8333 0.2552 0.0481
O ×4 at 0.9533 0.3594 0.5543
O ×4 at 0.5427 0.7155 0.6220
O ×4 at 0.7900 0.0832 0.4929
O ×4 at 0.6735 0.7039 0.4880
O ×4 at 0.7983 0.8890 0.6754
O ×4 at 0.6499 0.6032 0.3401
O ×4 at 0.4821 0.6434 0.8391
O ×4 at 0.8162 0.8919 0.2568
O ×4 at 0.7416 0.2760 0.5936
Volume 337.7 Å³ per formula unit, formation energy -2438 kJ/mol

---

MgSiSb2
Space group I-42d (No. 122), 16 atoms in the conventional cell
Cell: a = 6.334 Å, c = 11.752 Å
Mg ×4 at 0.0000 0.5000 0.7500
Si ×4 at 0.5000 0.0000 0.7500
Sb ×8 at 0.2500 0.7203 0.3750
Volume 117.9 Å³ per formula unit, formation energy -36 kJ/mol

---

SrEuHfSnO6
Space group F-43m (No. 216), 40 atoms in the conventional cell
Cell: a = 8.135 Å
Sr ×4 at 0.5000 0.5000 0.0000
Eu ×4 at 0.5000 0.5000 0.5000
Hf ×4 at 0.7500 0.7500 0.2500
Sn ×4 at 0.2500 0.7500 0.2500
O ×24 at 0.5015 0.2500 0.2500
Volume 134.6 Å³ per formula unit, formation energy -3031 kJ/mol

* * *

## Crystal structures (±0.05 eV/atom)

MgLu2SnO6
Space group Fm-3m (No. 225), 40 atoms in the conventional cell
Cell: a = 7.737 Å
*/
Twilio 7+ Limit in
#210 opened by Fwhiteiv - 1
Publish new release
#212 opened by nickmccullum - 4
#194 opened by TheBlackTezcatlipoca - 1
Support Django ASGI Requests in decompose
#195 opened by incidentist - 2
Django 4.0 support release date?
#205 opened by sknutsonsf - 5
Django 3.2 support
#198 opened by incidentist - 0
- 0
Docs Views page has errors
#200 opened by 9mido - 12
Django-Twilio package giving me a 403 forbidden when using “twilio_view” decorator
#175 opened by nigelfig - 1
twilio_view returns 403 when TLS termination does not occur at the WSGI server
#196 opened by wbrefvem - 13
Subaccounts and Credentials
#146 opened by KrunchMuffin - 4
- 0
docs reference TwilioRestClient
Unrelated to the page above, a table of results:
Relaxed crystal structure (computed, from a machine-learned potential, ±0.05 eV/atom)

### Ba3CdHg10
Space group Immm (No. 71), 28 atoms in the conventional cell
Cell: a = 5.102 Å, b = 9.858 Å, c = 14.871 Å
Ba ×2 at 0.0000 0.5000 0.5000
Ba ×4 at 0.5000 0.0000 0.7062
Cd ×2 at 0.0000 0.0000 0.5000
Hg ×8 at 0.0000 0.7902 0.3598
Hg ×8 at 0.0000 0.8562 0.1569
Hg ×4 at 0.5000 0.1737 0.5000
Volume 374.0 Å³ per formula unit, formation energy -0.484 eV/atom

---

Ti2C3N6
Space group C2/m (No. 12), 22 atoms in the conventional cell
Cell: a = 13.205 Å, b = 3.383 Å, c = 4.978 Å, β = 95.29 °
Ti ×4 at 0.1337 0.0000 0.5636; neighbours 7 N at 2.13–2.28 Å
C ×4 at 0.3275 0.0000 0.9091; neighbours 2 N at 1.20–1.25 Å
C ×2 at 0.0000 0.0000 0.0000; neighbours 2 N at 1.23 Å
N ×4 at 0.1551 0.5000 0.8502; neighbours 1 C at 1.20 Å, 2 Ti at 2.21 Å
N ×4 at 0.1941 0.5000 0.3400; neighbours 1 C at 1.25 Å, 3 Ti at 2.21–2.28 Å
N ×4 at 0.0136 0.0000 0.2468; neighbours 1 C at 1.23 Å, 2 Ti at 2.13–2.24 Å
Volume 110.7 Å³ per formula unit, formation energy -0.296 eV/atom

* * *

## Crystal structures (computed, machine-learned potential, ±5 kJ/mol per atom)

Mg6MoNi
Space group Pm (No. 6), 8 atoms in the conventional cell
Cell: a = 5.929 Å, b = 4.360 Å, c = 6.175 Å, β = 110.75 °
Mg ×1 at 0.0588 0.0000 0.3459
Mg ×1 at 0.3101 0.0000 0.8821
Mg ×1 at 0.7131 0.5000 0.1193
Mg ×1 at 0.9092 0.5000 0.6468
Mg ×1 at 0.4355 0.5000 0.6282
Mg ×1 at 0.2437 0.5000 0.1454
Ni ×1 at 0.7454 0.0000 0.8335
Mo ×1 at 0.5843 0.0000 0.3990
Volume 149.2 Å³ per formula unit, formation energy 163 kJ/mol

MgNi2Mo2O8
Space group P-1 (No. 2), 13 atoms in the conventional cell
Cell: a = 4.862 Å, b = 4.902 Å, c = 5.550 Å, α = 89.78 °, β = 87.16 °, γ = 88.20 °
Mg ×1 at 0.5000 0.0000 0.5000
Ni ×2 at 0.5172 0.2543 0.8890
Mo ×2 at 0.9856 0.2924 0.3510
O ×2 at 0.7764 0.5935 0.8773
O ×2 at 0.3084 0.8882 0.8173
O ×2 at 0.7345 0.6086 0.3934
O ×2 at 0.1787 0.9018 0.3483
Volume 132.1 Å³ per formula unit, formation energy -2255 kJ/mol

Mg2NiMo3S8
Space group R3m (No. 160), 42 atoms in the conventional cell
Cell: a = 6.936 Å, c = 18.237 Å
Mg ×3 at 0.3333 0.6667 0.7662
Mg ×3 at 0.0000 0.0000 0.8609
Ni ×3 at 0.6667 0.3333 0.8516
Mo ×9 at 0.4702 0.5298 0.9984
S ×3 at 0.3333 0.6667 0.9060
S ×9 at 0.8264 0.1736 0.9283
S ×9 at 0.5248 0.0496 0.7577
S ×3 at 0.0000 0.0000 0.7284
Volume 253.3 Å³ per formula unit, formation energy -1223 kJ/mol
Same arrangement of atoms: Mg2CrMo3S8, Mg2CoMo3S8, Mg2AlMo3S8, Mg2GaMo3S8

* * *

# Crystal structures (calculated, ±0.05 eV/atom)

### Mn4Si7
Space group Pcca (No. 54), 44 atoms in the conventional cell
Cell: a = 5.488 Å, b = 5.490 Å, c = 17.360 Å
Mn ×4 at 0.7500 0.5000 0.0288; neighbours 10 Si at 2.28–2.90 Å, 4 Mn at 2.92 Å
Mn ×4 at 0.7500 0.0000 0.5884; neighbours 10 Si at 2.29–3.24 Å, 4 Mn at 2.93–2.96 Å
Mn ×4 at 0.7500 0.0000 0.3474; neighbours 8 Si at 2.32–2.49 Å, 4 Mn at 2.96 Å
Mn ×4 at 0.2500 0.5000 0.2174; neighbours 8 Si at 2.36–2.41 Å, 4 Mn at 2.97 Å
Si ×8 at 0.4042 0.2859 0.8262; neighbours 5 Mn at 2.32–2.90 Å, 1 Si at 2.54 Å
Si ×8 at 0.5890 0.8288 0.4662; neighbours 5 Mn at 2.28–2.59 Å, 3 Si at 2.42–2.58 Å
Si ×8 at 0.9382 0.6565 0.3978; neighbours 5 Mn at 2.30–2.64 Å, 2 Si at 2.44–2.54 Å
Si ×4 at 0.5000 0.8465 0.7500; neighbours 6 Mn at 2.34–3.24 Å
Volume 130.8 Å³ per formula unit, formation energy -0.327 eV/atom

---

### Mn15Si26
Space group I-42d (No. 122), 164 atoms in the conventional cell
Cell: a = 5.478 Å, c = 65.067 Å
#192 opened by cfc603 - 4
New release 0.13.1
#190 opened by DmytroLitvinov - 2
Django 3.1
#180 opened by ryanhiebert - 0
Remove mention of South in documentation
#177 opened by DmytroLitvinov - 0
Wrong mention of twilio-python library documentation in django-twilio documentation
#178 opened by DmytroLitvinov - 1
cannot import name 'python_2_unicode_compatible' from 'django.utils.encoding'
#185 opened by brianedelman - 4
Support for Programmable Chat
#133 opened by coler-j - 4
Problems with django rest framework
#144 opened by niko86 - 4
'Client' object has no attribute 'phone_numbers'
#154 opened by cyzanfar - 7
- 19
Django 3.0 support
#161 opened by jamesdossis - 4
- 0
django-twilio forgery protection issue when trying to send post requests from website.
#156 opened by nigelfig - 2
Having trouble migrating
#153 opened by matyak - 2
Django 2.2 Release
#151 opened by chris1610 - 1
twilio_view returning Reject verb for SMS
Next comes calculated results. The page continues afterwards.
=====
# Relaxed crystal structures (computed, from a machine-learned potential, ±0.07 eV per atom)

U3Al2Si3
Space group I4cm (No. 108), 32 atoms in the conventional cell
Cell: a = 7.602 Å, c = 10.893 Å
U ×4 at 0.5000 0.5000 0.2548; neighbours 6 Si at 2.71–2.92 Å, 4 Al at 3.09 Å, 8 U at 3.74–4.18 Å
U ×8 at 0.1579 0.3421 0.4759; neighbours 6 Si at 2.88–3.42 Å, 4 Al at 3.03–3.35 Å, 9 U at 3.40–4.18 Å
Al ×8 at 0.1389 0.3611 0.1687; neighbours 3 Si at 2.56–2.63 Å, 1 Al at 2.99 Å, 6 U at 3.03–3.35 Å
Si ×4 at 0.0000 0.0000 0.0059; neighbours 6 U at 2.71–2.88 Å
Si ×8 at 0.3507 0.1493 0.2894; neighbours 3 Al at 2.56–2.63 Å, 6 U at 2.90–3.42 Å
Volume 157.4 Å³ per formula unit, formation energy −3.35 eV per formula unit
Same arrangement of atoms: Tm3Ga2Ge3, U3Ga2Ge3, U3Ga2Si3, U3Al2Ge3

---

V12AlSi3
Space group Pmmm (No. 47), 16 atoms in the conventional cell
Cell: a = 4.729 Å, b = 4.734 Å, c = 9.471 Å
Al ×1 at 0.5000 0.0000 0.5000; neighbours 12 V at 2.66–2.69 Å
V ×2 at 0.0000 0.0000 0.6281; neighbours 10 V at 2.34–2.91 Å, 2 Si at 2.64 Å, 2 Al at 2.66 Å
V ×2 at 0.0000 0.0000 0.1250; neighbours 10 V at 2.34–2.90 Å, 4 Si at 2.64 Å
V ×4 at 0.5000 0.7478 0.2450; neighbours 10 V at 2.35–2.95 Å, 3 Si at 2.61–2.64 Å, 1 Al at 2.69 Å
V ×2 at 0.7573 0.5000 0.5000; neighbours 10 V at 2.30–2.95 Å, 2 Si at 2.64 Å, 2 Al at 2.66 Å
V ×2 at 0.7490 0.5000 0.0000; neighbours 10 V at 2.36–2.90 Å, 4 Si at 2.64 Å
Si ×1 at 0.5000 0.0000 0.0000; neighbours 12 V at 2.61–2.64 Å
Si ×2 at 0.0000 0.5000 0.2489; neighbours 12 V at 2.64 Å
Volume 212.0 Å³ per formula unit, formation energy −5.84 eV per formula unit

---

Y2AlSi2
Space group Immm (No. 71), 10 atoms in the conventional cell
Cell: a = 4.050 Å, b = 5.700 Å, c = 8.674 Å
Y ×4 at 0.0000 0.5000 0.2110; neighbours 6 Si at 2.98–3.00 Å, 4 Al at 3.22–3.39 Å, 7 Y at 3.56–4.05 Å
Al ×2 at 0.5000 0.5000 0.5000; neighbours 4 Si at 2.61 Å, 8 Y at 3.22–3.39 Å
Si ×4 at 0.5000 0.2896 0.0000; neighbours 1 Si at 2.40 Å, 2 Al at 2.61 Å, 6 Y at 2.98–3.00 Å
Volume 100.1 Å³ per formula unit, formation energy −3.96 eV per formula unit

---

YbAl2Si2
Space group P-3m1 (No. 164), 5 atoms in the conventional cell
Cell: a = 4.131 Å, c = 6.846 Å
Yb ×1 at 0.0000 0.0000 0.0000; neighbours 6 Si at 2.97 Å, 6 Al at 3.46 Å, 6 Yb at 4.13 Å
Al ×2 at 0.6667 0.3333 0.3654; neighbours 4 Si at 2.49–2.58 Å, 3 Al at 3.01 Å, 3 Yb at 3.46 Å
Si ×2 at 0.6667 0.3333 0.7416; neighbours 4 Al at 2.49–2.58 Å, 3 Yb at 2.97 Å
Volume 101.2 Å³ per formula unit, formation energy −1.78 eV per formula unit
Same arrangement of atoms: SrCd2As2, CaMg2As2, EuCd2Sb2, EuMn2Sb2


# Relaxed crystal structures (±0.05 eV per atom)

### Yb2AlSi2
Space group P4/mbm (No. 127), 10 atoms in the conventional cell
Cell: a = 6.758 Å, c = 4.297 Å
Yb ×4 at 0.3241 0.8241 0.5000
Al ×2 at 0.5000 0.5000 0.0000
Si ×4 at 0.6240 0.8760 0.0000
Volume 98.1 Å³ per formula unit, formation energy -2.80 eV per formula unit
Same arrangement of atoms: Dy2AlGe2, Ce2ScSi2

### Zr4Al11Si
Space group Pmmm (No. 47), 16 atoms in the conventional cell
Cell: a = 3.962 Å, b = 4.002 Å, c = 17.085 Å
Zr ×2 at 0.5000 0.0000 0.3796
Zr ×2 at 0.0000 0.5000 0.8858
Al ×2 at 0.5000 0.0000 0.1274
Al ×2 at 0.0000 0.5000 0.6248
Al ×2 at 0.0000 0.0000 0.2489
Al ×2 at 0.5000 0.5000 0.7508
Al ×1 at 0.0000 0.0000 0.5000
Al ×1 at 0.0000 0.0000 0.0000
Al ×1 at 0.5000 0.5000 0.5000
Si ×1 at 0.5000 0.5000 0.0000
Volume 270.9 Å³ per formula unit, formation energy -7.94 eV per formula unit

### Zr2AlSi
=====
#131 opened by km-pg - 11
- 3
Django 2.1
#139 opened by ryanhiebert - 4
- 1
Confirming Cellphone numbers via sms?
#134 opened by lggwettmann - 12
#102 opened by powerhouseofthecell - 16
Still using?
#97 opened by km-pg - 10
Support twilio 6.x
#96 opened - 2
Saving to Callers
#91 opened by joshlsullivan - 10
Support later versions of Django
#94 opened by km-pg - 2
Resolve Django 2.0 deprecation warnings
#92 opened by catskul - 2
- 2
Documentation request: upgrading to twilio 6.x
#115 opened by suavesav - 1
- 1